- by eternalterror
- Posted on 22-11-2023
“Minneapolis based 1970’s original rock filled with shag carpet, crystals and the nostalgia from a bygone era.” is the info you find on the band’s webpage, https://sunfoxband.com/ If this captures your interest, here’s an interview in which the bands tells more about their musical style, inspiration an plans for the future
Answering this interview is Al Berg on keys**
Introduce your band, and describe your latest release:
Sunflower Fox and the Chicken Leg is a throwback to the 1970s, a time when being in a rock ‘n roll band was the epitome of musical freedom! We pay homage to this lifestyle by creating and writing music together as a band that brings back sounds of the 70s rock through a modern lens.
Band members are Kaity Heart on vocals, James Gross and Mike Schmidt on guitar, Craig Holets on bass, Kyle Primus on drums, and me [Al Berg] on keys.
Our latest release is a single, Shadow Girl, which tells the story of a wayward gypsy maiden through layers of instrumental motifs [more on this later].
What’s the hardest part about being a band in this day and age?
Everyone in the band, to some extent at least, has spent time on the road in what feels like the sunset of the working musician. There are fewer and fewer venues that cater to live music, which not only makes it nearly impossible to make a living solely as a performer, but also makes it very difficult to build a following through live shows.
When did you realise that your project had the potential to be much more than just a fun idea?
I feel like it was when I heard the first rough mixes from our initial session at Pachyderm, but I think most everyone would state that it was when we started working with Ron Nevison. The fact that Ron, who worked with massive bands from the 70s, is interested in and supports what we do . . . that is probably the clearest point when we realised Sunflower Fox had real potential.
Next comes calculated results. The piece continues afterwards.
Crystal structures (computed, ±0.05 eV/atom)

Ca2MgAl2Si3O12
Space group P1 (No. 1), 20 atoms in the conventional cell
Cell: a = 5.263 Å, b = 6.483 Å, c = 6.499 Å, α = 84.30 °, β = 78.35 °, γ = 77.73 °
Ca ×1 at 0.2512 0.6904 0.2998; neighbours 8 O at 2.34–2.71 Å
Ca ×1 at 0.7551 0.3039 0.6902; neighbours 8 O at 2.30–2.68 Å
Mg ×1 at 0.7433 0.9091 0.0901; neighbours 6 O at 2.01–2.13 Å
Al ×1 at 0.2809 0.1884 0.3855; neighbours 4 O at 1.73–1.79 Å
Al ×1 at 0.2461 0.0904 0.9126; neighbours 6 O at 1.85–2.04 Å
Si ×1 at 0.2262 0.6171 0.8075; neighbours 4 O at 1.60–1.67 Å
Si ×1 at 0.7203 0.8082 0.6217; neighbours 4 O at 1.58–1.67 Å
Si ×1 at 0.7823 0.3833 0.1957; neighbours 4 O at 1.59–1.64 Å
O ×1 at 0.5284 0.3353 0.3736; neighbours 1 Si at 1.64 Å, 1 Al at 1.75 Å, 2 Ca at 2.51–2.55 Å
O ×1 at 0.9904 0.6356 0.6698; neighbours 2 Si at 1.65–1.67 Å, 2 Ca at 2.55–2.68 Å
O ×1 at 0.4930 0.6628 0.6348; neighbours 2 Si at 1.66 Å, 2 Ca at 2.47–2.71 Å
O ×1 at 0.0063 0.3886 0.3353; neighbours 1 Si at 1.63 Å, 1 Al at 1.79 Å, 2 Ca at 2.49–2.53 Å
O ×1 at 0.3515 0.0250 0.1776; neighbours 2 Al at 1.73–1.90 Å, 1 Mg at 2.02 Å, 1 Ca at 2.36 Å
O ×1 at 0.1433 0.8017 0.9694; neighbours 1 Si at 1.60 Å, 1 Al at 2.04 Å, 1 Mg at 2.09 Å, 1 Ca at 2.34 Å
O ×1 at 0.6189 0.9789 0.7989; neighbours 1 Si at 1.61 Å, 1 Al at 1.96 Å, 1 Mg at 2.10 Å, 1 Ca at 2.36 Å
O ×1 at 0.8832 0.1982 0.0277; neighbours 1 Si at 1.63 Å, 1 Al at 1.91 Å, 1 Mg at 2.13 Å, 1 Ca at 2.42 Å
O ×1 at 0.1763 0.1031 0.6433; neighbours 2 Al at 1.73–1.85 Å, 1 Ca at 2.30 Å
O ×1 at 0.3136 0.3766 0.8891; neighbours 1 Si at 1.60 Å, 1 Al at 1.95 Å, 1 Ca at 2.39 Å
O ×1 at 0.8074 0.8922 0.3871; neighbours 1 Si at 1.58 Å, 1 Mg at 2.01 Å, 1 Ca at 2.41 Å
O ×1 at 0.6823 0.6110 0.0903; neighbours 1 Si at 1.59 Å, 1 Mg at 2.02 Å, 1 Ca at 2.38 Å
Volume 211.9 Å³ per formula unit, formation energy -3.392 eV/atom

Ca3Mg9Al8Si12O48
Space group C2 (No. 5), 160 atoms in the conventional cell
Cell: a = 16.261 Å, b = 11.509 Å, c = 11.452 Å, β = 134.62 °
Ca ×4 at 0.3750 0.7492 0.6244; neighbours 8 O at 2.31–2.41 Å
Ca ×2 at 0.5000 0.8752 0.0000; neighbours 8 O at 2.30–2.42 Å
Mg ×2 at 0.5000 0.6250 0.5000; neighbours 8 O at 2.17–2.40 Å
Mg ×4 at 0.7526 0.0004 0.3774; neighbours 8 O at 2.16–2.44 Å
Mg ×4 at 0.1248 0.7524 0.8739; neighbours 8 O at 2.16–2.39 Å
Mg ×2 at 0.0000 0.6254 0.5000; neighbours 8 O at 2.21–2.35 Å
Mg ×2 at 0.0000 0.8746 0.0000; neighbours 8 O at 2.16–2.40 Å
Mg ×4 at 0.2511 0.9974 0.1259; neighbours 8 O at 2.20–2.39 Å
Al ×4 at 0.2456 0.7486 0.7465; neighbours 6 O at 1.87–1.92 Å
Al ×4 at 0.7470 0.2504 0.2468; neighbours 6 O at 1.87–1.91 Å
Al ×4 at 0.0030 0.5031 0.7526; neighbours 6 O at 1.87–1.91 Å
Al ×4 at 0.5027 0.4981 0.7517; neighbours 6 O at 1.87–1.91 Å
Si ×4 at 0.6308 0.7499 0.8799; neighbours 4 O at 1.63 Å
Si ×2 at 0.5000 0.1304 0.0000; neighbours 4 O at 1.63 Å
Si ×2 at 0.0000 0.8757 0.5000; neighbours 4 O at 1.63 Å
Si ×4 at 0.7488 0.0005 0.6224; neighbours 4 O at 1.63 Å
Si ×4 at 0.8807 0.7495 0.6296; neighbours 4 O at 1.63 Å
Si ×2 at 0.5000 0.8744 0.5000; neighbours 4 O at 1.63 Å
Si ×2 at 0.0000 0.1196 0.0000; neighbours 4 O at 1.63 Å
Si ×4 at 0.7495 0.5000 0.8732; neighbours 4 O at 1.63 Å
O ×4 at 0.2787 0.8010 0.1262; neighbours 1 Si at 1.63 Å, 1 Al at 1.88 Å, 2 Mg at 2.18–2.30 Å
O ×4 at 0.2789 0.7006 0.9324; neighbours 1 Si at 1.63 Å, 1 Al at 1.87 Å, 2 Mg at 2.17–2.39 Å
O ×4 at 0.0948 0.7839 0.6459; neighbours 1 Si at 1.63 Å, 1 Al at 1.88 Å, 2 Mg at 2.21–2.32 Å
(end of the data)

Tell us about your latest release, why should we check it out?
You should check it out because it is a great song! Seriously, this is hard for me to answer without sounding like some music critic (which I probably will), but in my opinion Shadow Girl is a great showcase of how our individual musical influences come together to tell a story in a musically unique way. It starts with an eerie (spooky?) organ line and a soft vocal intro, to slowly blend in crisp acoustic guitar tones with driving support from drums and bass. It continues to build to a peak through Mike’s guitar lead, which is followed by a brief tension release before Kaity Heart’s vocals bring it to the final climax. We close the song on a retrospective outro, which subsides into echoes of the intro.
How does a song typically come together for you?
Typically what happens is that someone in Sunflower Fox, often Kaity, brings in an initial idea for a song, which could be a chord progression and set of lyrics, or a promising riff. This is then worked by a subset of the group to expand the song into a rough outline and general form. We then work the songs together as a full group, where everyone contributes and writes their own parts; this causes the songs to morph further as we listen to each other. Depending upon the style or the feel of the song, in some cases one of us may take on more of a lead role in arranging or producing the song, but in all cases everybody works together to create the final sound.
How would you describe your sound to an unfamiliar reader?
A glorious amalgamation of musical scars and triumphs, rooted in the rock sounds of the 1970s.
What do you want listeners to take away from listening to your band?
We want them to remember that Sunflower Fox is made up of working musicians, who have built their sounds and styles over years of playing shows in front of audiences from packed venues and empty dive bars . . . and we love every minute! What they are hearing is this experience and passion condensed into every live-tracked, minimally overdubbed, and collaboratively produced minute of rock ‘n roll music we release. This is how rock was done in the 70s and it is what Sunflower Fox is doing today!
Where would you really like to tour that you haven’t done so yet, and why?
I think everyone in the band would love to make a trip over to Europe; some of us have performed overseas, but we haven’t had the chance to do so together. We’ve been getting a lot of streams and followers on social media in Europe, particularly the UK, and would love to line up a tour.
How would you say that the sound of your band has progressed over the years?
When Sunflower Fox started, it was without any real agenda other than we had some great song ideas from Kaity and a set of great players that wanted to take our experiences playing together live into the studio together. Since that initial launch, we have learned much more about how each player creates and contributes. For example, I can 100% guarantee that Kaity will ask at least once in every session for me to write some borderline-ridiculous bridge a la 70s prog rock . . . and that Craig, Kyle, James, and Mike will take whatever I come up with and actually make it work! The band is also starting to bring together songs that showcase our multiple influences, with ideas coming in from everyone. Based on this, we feel that our musical breadth continues to grow every time we hit the studio.
How excited are you for 2024, and what can fans expect from you?
We are very excited for 2024! Sunflower Fox’s first EP will be coming out at around the end of 2023, and we are already planning for the release of another batch of songs throughout 2024. The band has been doing a lot of writing this fall, and we are hoping to get back into the studio again in early 2024!